This Privacy Policy applies if you visit our website, order a consultation, training program or take a test.

We have developed this Privacy Policy to tell you:

  • what is personal data;
  • what personal data we collect from you;
  • how and why we use them;
  • to whom we transfer your personal data;
  • how we protect your privacy of your personal data;
  • how to contact us and who to contact if you have any questions regarding the processing of your personal data.

References in this Privacy Policy to “K2”, “we”, “us”, “our”, “us” mean FOP Pirch Yuriy Ihoroovych, TIN 3226705378. Location: Stepana Bandera Street, building 34, apartment 162, Novoyavorivsk, Lviv region, 81051.




We really take the security of K2 customers’ personal data seriously, so we strive to protect the privacy of your personal data. K2 will take all necessary measures to prevent the misuse of your personal data that becomes known to us. We will process your personal data in strict accordance with applicable law and only if there are legal grounds for such processing.

You are not obliged to provide us with personal data, but without certain information about you we will not be able to provide you with some of our services. For example, to use the accumulated bonuses.

In the event that we control the collection of your personal data and determine the purposes for which this personal data is used, K2 acts as a “data controller” for the purposes of the EU General Data Protection Regulation 2016/679 (EU General Data Protection Regulation, hereinafter “GDPR”). ) and other applicable European legislation on data protection, as well as the “owner of personal data” within the meaning of the Law of Ukraine “On Personal Data Protection” of 01.06.2010 № 2297-VI.

We only process your personal data if one of the conditions set out in Article 6 of the GDPR is met, including but not limited to:

  • You have consented to the processing of personal data;
  • Processing is required in order to register you as a participant in K2 training programs or provide you with other services.

We may periodically update the Privacy Policy, including as required by applicable law. Therefore, we ask you to visit the K2 website to make sure that you have up-to-date information.




Personal data is any information of a personal nature that allows a third party to identify an individual (data subject).

A personal data subject is a natural person to whom personal data relate and who can be identified or who has already been identified on the basis of such personal data.

The controller of personal data is a natural or legal person who determines the purposes and means for the processing of personal data and has the main responsibility for their processing. The personal data controller is the “owner of personal data” in the terminology of Ukrainian legislation.

A personal data processor is a natural or legal person who processes personal data for the controller on the basis of instructions (instructions, instructions) of the controller. The personal data processor is the “administrator of personal data” in the terminology of Ukrainian legislation.

Processing of personal data is any operation or set of operations performed with personal data or arrays of personal data with or without the use of automatic procedures such as collection, recording, systematization, structuring, storage, modification, ordering, viewing, use, dissemination or any other form of granting access to third parties, including employees of the controller or processor of personal data, as well as deletion.




The processing of your personal data takes place in accordance with the requirements of the Law of Ukraine “On Personal Data Protection”. The processing of personal data of customers located in the EU is regulated, in particular, by the General Data Protection Regulation of the EU 2016/679 (hereinafter – “GDPR”).




The purpose of personal data processing is to ensure the implementation of civil law relations between K2 and you, relations in the field of consumer protection and in the field of advertising and marketing research.

We may also send you push notifications, Skype, Viber, WhatsApp and other messages via various OTT applications, SMS messages, other types of messages / means of transmission in order to inform you about promotional offers and changes in the activities of K2 or any other changes that may affect the relationship with you.

We ask you to provide only those personal data that are necessary to provide your chosen service / service, receive newsletters or respond to your special request / claim. At the same time, if you decide to provide us with additional personal data, we will also be able to process it with the required level of protection.

If you want to know more about the companies to which we may transfer your personal data, we suggest you read their list on the K2 website. Please note that this list may be incomplete and updated periodically.




1. Phone number;

2. Surname and name;

3. Become;

4. Email.


In addition to the above, we may process any other personal data if you voluntarily provide it to K2.

If the storage of your personal data is not necessary for the provision of services to you and is not required by law, we will delete them.




If you register for a K2 consultation, training program or have been tested on behalf of another person (s), you must obtain their prior consent. You are responsible for the relevance (correctness) of this data. In the registration process, you represent the legitimate interests of such a person. It also means that you must inform this person of the terms of this Privacy Policy.




K2 has a large database of personal data. To ensure their safety, we use the cloud services of Bitrix24. The servers are located in Amazon data centers (Germany).




In order to securely store your personal data, we have implemented many technical and organizational tools that protect personal data from unauthorized or illegal processing and from accidental loss, destruction or damage.

K2 adheres to the principle of minimizing personal data. We process only the information about you that we need to provide certain services, or information that you provide with your consent beyond the necessary processing. In addition, we have configured all of our website’s interfaces and service applications to maintain the highest possible level of privacy, the settings of which you may adjust at your discretion.

When transferring personal data to our counterparties and government agencies, we always use the safest and most proven ways to transfer such data.




We retain your personal information as long as you remain a potential customer or a K2 customer.




Cookies are small text files that store websites on your computer or mobile device when you start using them. This way, the website will remember for a while your preferences and the actions you have taken, including so that you do not have to re-enter this information. Our cookies do not in themselves identify an individual user, but only identify the computer or mobile device you are using.

Cookies and other tracking technologies on our website and applications may be used in a variety of ways, such as to operate a website, analyze traffic, or for promotional purposes. We use cookies and other tracking technologies, in particular, to improve the quality and efficiency of our services.

In order to make better use of our site, your computer or mobile device must accept cookies in the following cases:

  • To provide information that can help us understand what you liked on our site and in our e-mails, and what you did not. This helps us to offer you more individual options and more relevant information on subsequent visits.
  • To save data such as your language and country settings, your latest product search, so that we can further adapt our site to your needs.
  • To evaluate the effectiveness of our site (mobile application), including posted marketing information.
  • For more information on what cookies are, how they work, how to manage them or how to delete them, go to

Please be informed that cookies and other tracking technologies may be disabled in the settings of some Internet browsers. However, you should understand that if you disable some cookies, the functionality of the K2 website and our mobile application may be limited and you will not be able to use all its benefits, as well as the possible incorrect operation of some services.




1) The rights of personal data subjects in accordance with the legislation of Ukraine

We are pleased to inform you of your rights to the processing of personal data in accordance with the laws of Ukraine:

  • know about the sources of collection, location of personal data, purposes of their processing, location or place of residence (stay) of the owner or controller of personal data or give a relevant order to obtain this information to their authorized persons, except as provided by law;
  • receive information on the conditions for granting access to personal data, including information on third parties to whom his personal data is provided;
  • to access their personal data;
  • receive no later than thirty calendar days from the date of receipt of the request, except as provided by law, an answer as to whether his personal data are processed, as well as receive the content of such personal data;
  • make a reasoned request to the owner of personal data with an objection to the processing of their personal data;
  • make a reasoned request to change or destroy their personal data by any owner and controller of personal data, if this data is processed illegally or is inaccurate;
  • to protect their personal data from unlawful processing and accidental loss, destruction, damage due to intentional concealment, failure to provide or untimely provision, as well as to protect against the provision of information that is inaccurate or tarnish the honor, dignity and business reputation of an individual;
  • to complain about the processing of their personal data to the Commissioner for Human Rights of the Verkhovna Rada of Ukraine or to the court;
  • apply legal remedies in case of violation of the legislation on personal data protection;
  • make reservations about the restriction of the right to process their personal data when giving consent;
  • withdraw consent to the processing of personal data;
  • know the mechanism of automatic processing of personal data;
  • to protect against an automated decision that has legal consequences for him.

2) Other rights of personal data subjects under the GDPR

In addition to Ukrainian legislation on personal data protection, K2 pays close attention to ensuring your rights established by the GDPR, including:

The right to information

We are ready to provide data subjects with information about which of our personal data we process.

If you wish to know what personal data we process, you can request this information at any time. You can find the list of data we have to provide in Articles 13 and 14 of the GDPR. At the same time, when applying, you must inform us of your specific requirements so that we can legally consider your request and provide a response.

Please note that if we are unable to verify your identity by exchanging emails or when you call the call center, or if you have reasonable doubts about your identity, we may ask you to provide proof of identity. Only in this way will we be able to avoid the disclosure of your personal data to a person who may impersonate you.

We will process inquiries as soon as possible, but at the same time please keep in mind that providing a complete and legal response to personal data is a complex process that can take up to a month.

The right to correct information about you

If you find that some of the personal information we process about you is incorrect or out of date, please let us know. In this case, we may ask you to provide proof of identity.

If you want to correct personal data that is processed within the activities of K2, you can make adjustments by writing to us at

Withdrawal of consent to the processing of personal data and the right to forget

If K2 processes your personal data on the basis of consent to the processing of personal data (in particular, for the purpose of marketing mailings), further processing may be terminated at any time. It is enough to withdraw consent to such processing.

You can also exercise your right to forget. In the cases provided for in Art. 17 GDPR, K2 will destroy your personal data that we process, except for the personal data that we are obliged to retain in accordance with the law.




If you have any questions, comments or suggestions on the protection and processing of your personal data, you can contact
FOP Pirch Yuriy Ihoroovych,
TIN 3226705378.
Location: Stepana Bandery Street, building 34, apartment 162, Novoyavorivsk, Lviv region, 81051.
Phone: 093-170-79-26.

Be sure to include your first and last name, email address, and detailed questions, comments, complaints, or claims in all correspondence.

The administrative body for the protection of personal data in Ukraine is the Office for Personal Data Protection of the Secretariat of the Commissioner for Human Rights of the Verkhovna Rada of Ukraine. You can contact him with complaints or suggestions if you believe that your rights have been violated in connection with the processing of personal data.

Request.
How many lines below contain "conformers"?

Material.
=====
Calculated acidities (isolated molecules, 298.15 K, ±1.9 kJ/mol):

**C=CCC=CO**

ion formed	atom	deprotonation enthalpy (kJ/mol)
C=CCC=C[O-]	O	1479.3

**N#Cc1cc(O)[nH]n1**

ion formed	atom	deprotonation enthalpy (kJ/mol)
N#Cc1cc([O-])[nH]n1	O	1357.0
N#Cc1cc(O)[n-]n1	N	1379.6

**CCC1CC(C#N)CO1**

ion formed	atom	deprotonation enthalpy (kJ/mol)
CCC1C[C-](C#N)CO1	C	1539.4

**O=C(O)C=CO**

ion formed	atom	deprotonation enthalpy (kJ/mol)
O=C(O)C=C[O-]	O	1388.0
O=C([O-])C=CO	O	1403.3

**C1CCC2ONCC2C1**

ion formed	atom	deprotonation enthalpy (kJ/mol)
C1CCC2O[N-]CC2C1	N	1615.1

**OCNCC(F)(F)F**

ion formed	atom	deprotonation enthalpy (kJ/mol)
[O-]CNCC(F)(F)F	O	1515.6
OC[N-]CC(F)(F)F	N	1542.6

**N#Cc1cc(CO)on1**

ion formed	atom	deprotonation enthalpy (kJ/mol)
N#Cc1cc(C[O-])on1	O	1472.7

**C=C(C)CC(O)CO**

ion formed	atom	deprotonation enthalpy (kJ/mol)
C=C(C)CC([O-])CO	O	1504.4
C=C(C)CC(O)C[O-]	O	1516.5

**COC(=N)CS(C)(=O)=O**

ion formed	atom	deprotonation enthalpy (kJ/mol)
COC(=N)[CH-]S(C)(=O)=O	C	1446.5
[CH2-]S(=O)(=O)CC(=N)OC	C	1504.0

**C#CN1CCNCC1**

ion formed	atom	deprotonation enthalpy (kJ/mol)
[C-]#CN1CCNCC1	C	1590.2
C#CN1CC[N-]CC1	N	1598.7


Computed conformers of CO/C(C)=N/CSC (gas phase, atoms numbered as in the SMILES, hydrogens last, ±0.4 kJ/mol)

conformer: shape | relative energy (kJ/mol)
- 1: C1-O2-C3-C4 -180°; C3-N5-C6-S7 85°; N5-C6-S7-C8 63° | 0.0
- 2: C1-O2-C3-C4 -179°; C3-N5-C6-S7 -89°; N5-C6-S7-C8 -178° | 7.1
- 3: C1-O2-C3-C4 -180°; C3-N5-C6-S7 -180°; N5-C6-S7-C8 -180° | 13.4
=====

Reply.
1